**Data**
____________
Relaxed crystal structures (computed, ±5 kJ/mol per atom)

### Rb4MgH12Se8O24
Space group P1 (No. 1), 49 atoms in the conventional cell
Cell: a = 5.995 Å, b = 6.097 Å, c = 23.533 Å, α = 89.59 °, β = 89.01 °, γ = 89.97 °
Rb ×1 at 0.9758 0.2275 0.3515; neighbours 7 O at 2.78–3.72 Å
Rb ×1 at 0.5241 0.2444 0.6484; neighbours 7 O at 2.78–3.72 Å
Rb ×1 at 0.5056 0.7670 0.1072; neighbours 7 O at 2.86–3.49 Å
Rb ×1 at 0.9944 0.7708 0.8928; neighbours 7 O at 2.87–3.50 Å
Mg ×1 at 0.7496 0.2328 0.0000; neighbours 2 O at 2.05 Å
H ×1 at 0.9610 0.9972 0.0657; neighbours 1 O at 0.99 Å
H ×1 at 0.5396 0.9994 0.9344; neighbours 1 O at 0.99 Å
H ×1 at 0.4176 0.9338 0.4138; neighbours 1 O at 0.97 Å
H ×1 at 0.0809 0.9562 0.5867; neighbours 1 O at 0.97 Å
H ×1 at 0.7020 0.4559 0.2412; neighbours 1 O at 1.02 Å
H ×1 at 0.7980 0.4662 0.7587; neighbours 1 O at 1.02 Å
H ×1 at 0.2173 0.5528 0.2210; neighbours 1 O at 1.00 Å
H ×1 at 0.2829 0.5622 0.7790; neighbours 1 O at 1.00 Å
H ×1 at 0.3453 0.2966 0.1290; neighbours 1 O at 1.02 Å
H ×1 at 0.1547 0.3011 0.8709; neighbours 1 O at 1.02 Å
H ×1 at 0.8032 0.7031 0.3395; neighbours 1 O at 1.01 Å
H ×1 at 0.6968 0.7192 0.6605; neighbours 1 O at 1.01 Å
Se ×1 at 0.9673 0.2973 0.1238; neighbours 3 O at 1.65–1.77 Å
Se ×1 at 0.5327 0.3020 0.8760; neighbours 3 O at 1.65–1.77 Å
Se ×1 at 0.4260 0.6771 0.3450; neighbours 3 O at 1.61–1.80 Å
Se ×1 at 0.0741 0.6939 0.6551; neighbours 3 O at 1.61–1.80 Å
Se ×1 at 0.4611 0.1568 0.2366; neighbours 3 O at 1.66–1.76 Å
Se ×1 at 0.0391 0.1671 0.7634; neighbours 3 O at 1.66–1.76 Å
Se ×1 at 0.9594 0.8321 0.2256; neighbours 3 O at 1.66–1.77 Å
Se ×1 at 0.5407 0.8419 0.7744; neighbours 3 O at 1.66–1.77 Å
O ×1 at 0.9805 0.0140 0.1073; neighbours 1 H at 0.99 Å, 1 Se at 1.77 Å, 2 Rb at 3.22–3.49 Å
O ×1 at 0.5206 0.0180 0.8927; neighbours 1 H at 0.99 Å, 1 Se at 1.77 Å, 2 Rb at 3.21–3.50 Å
O ×1 at 0.3841 0.9467 0.3738; neighbours 1 H at 0.97 Å, 1 Se at 1.80 Å, 1 Rb at 3.04 Å
O ×1 at 0.1149 0.9660 0.6267; neighbours 1 H at 0.97 Å, 1 Se at 1.80 Å, 1 Rb at 3.04 Å
O ×1 at 0.2264 0.2990 0.2452; neighbours 1 Se at 1.66 Å, 1 Rb at 2.93 Å
O ×1 at 0.2733 0.3102 0.7546; neighbours 1 Se at 1.66 Å, 1 Rb at 2.93 Å
O ×1 at 0.7663 0.6566 0.2042; neighbours 1 Se at 1.66 Å, 1 Rb at 2.86 Å
O ×1 at 0.7344 0.6655 0.7956; neighbours 1 Se at 1.66 Å, 1 Rb at 2.87 Å
O ×1 at 0.2367 0.3643 0.1012; neighbours 1 H at 1.02 Å, 1 Se at 1.74 Å, 1 Rb at 2.94 Å
O ×1 at 0.2632 0.3673 0.8988; neighbours 1 H at 1.02 Å, 1 Se at 1.74 Å, 1 Rb at 2.94 Å
O ×1 at 0.6976 0.6456 0.3700; neighbours 1 H at 1.01 Å, 1 Se at 1.75 Å, 1 Rb at 3.08 Å
O ×1 at 0.8027 0.6636 0.6301; neighbours 1 H at 1.01 Å, 1 Se at 1.75 Å, 1 Rb at 3.08 Å
O ×1 at 0.5251 0.1830 0.1673; neighbours 1 Se at 1.67 Å, 1 Rb at 2.92 Å
O ×1 at 0.9753 0.1896 0.8326; neighbours 1 Se at 1.67 Å, 1 Rb at 2.91 Å
O ×1 at 0.9768 0.7998 0.2958; neighbours 1 Se at 1.67 Å, 2 Rb at 2.93–3.72 Å
O ×1 at 0.5227 0.8134 0.7041; neighbours 1 Se at 1.67 Å, 2 Rb at 2.93–3.72 Å
O ×1 at 0.8320 0.4091 0.0703; neighbours 1 Se at 1.65 Å, 1 Mg at 2.05 Å, 1 Rb at 3.05 Å
O ×1 at 0.6679 0.4117 0.9295; neighbours 1 Se at 1.65 Å, 1 Mg at 2.05 Å, 1 Rb at 3.05 Å
O ×1 at 0.2934 0.5206 0.3895; neighbours 1 Se at 1.61 Å, 1 Rb at 2.78 Å
O ×1 at 0.2073 0.5413 0.6104; neighbours 1 Se at 1.61 Å, 1 Rb at 2.78 Å
O ×1 at 0.6607 0.3286 0.2674; neighbours 1 H at 1.02 Å, 1 Se at 1.76 Å, 1 Rb at 2.82 Å
O ×1 at 0.8388 0.3400 0.7326; neighbours 1 H at 1.02 Å, 1 Se at 1.76 Å, 1 Rb at 2.82 Å
____________

**Task**
One line further up contains "0.9944 0.7708". Quote it in full.

**Answer**
Rb ×1 at 0.9944 0.7708 0.8928; neighbours 7 O at 2.87–3.50 Å